== Input ==
/*
Relaxed crystal structures (calculated, ±5 kJ/mol per atom)

Sc2Cu2In
Space group P4/mbm (No. 127), 10 atoms in the conventional cell
Cell: a = 7.181 Å, c = 3.452 Å
Sc ×4 at 0.1682 0.3318 0.0000; neighbours 6 Cu at 2.72 Å, 4 In at 3.18 Å, 7 Sc at 3.42–3.78 Å
In ×2 at 0.0000 0.0000 0.5000; neighbours 4 Cu at 2.84 Å, 8 Sc at 3.18 Å, 2 In at 3.45 Å
Cu ×4 at 0.3756 0.1244 0.5000; neighbours 1 Cu at 2.53 Å, 6 Sc at 2.72 Å, 2 In at 2.84 Å
Volume 89.0 Å³ per formula unit, formation energy -194 kJ/mol

MgZn2
Space group Cmcm (No. 63), 12 atoms in the conventional cell
Cell: a = 2.988 Å, b = 14.475 Å, c = 4.605 Å
Mg ×4 at 0.0000 0.8918 0.7500; neighbours 10 Zn at 2.82–2.90 Å, 2 Mg at 2.99 Å
Zn ×4 at 0.0000 0.5573 0.7500; neighbours 6 Zn at 2.79–2.99 Å, 6 Mg at 2.82–2.84 Å
Zn ×4 at 0.5000 0.7201 0.7500; neighbours 8 Zn at 2.79–2.99 Å, 4 Mg at 2.82–2.90 Å
Volume 49.8 Å³ per formula unit, formation energy -6 kJ/mol

Ni7UB4O16
Space group Pnnm (No. 58), 56 atoms in the conventional cell
Cell: a = 4.482 Å, b = 20.101 Å, c = 5.839 Å
U ×2 at 0.0000 0.0000 0.5000; neighbours 6 O at 1.92–2.22 Å
Ni ×8 at 0.9971 0.3706 0.2491; neighbours 6 O at 1.99–2.10 Å
Ni ×4 at 0.5003 0.7366 0.5000; neighbours 6 O at 1.95–2.12 Å
Ni ×2 at 0.5000 0.0000 0.0000; neighbours 6 O at 2.05–2.07 Å
B ×4 at 0.9305 0.0878 0.0000; neighbours 4 O at 1.42–1.54 Å
B ×4 at 0.5412 0.3067 0.0000; neighbours 3 O at 1.37–1.39 Å
O ×4 at 0.2786 0.3472 0.5000; neighbours 1 B at 1.47 Å, 3 Ni at 1.95–1.99 Å
O ×4 at 0.2534 0.8248 0.5000; neighbours 1 B at 1.37 Å, 3 Ni at 2.05–2.09 Å
O ×8 at 0.7968 0.7947 0.6995; neighbours 1 B at 1.39 Å, 3 Ni at 2.04–2.12 Å
O ×4 at 0.2527 0.5861 0.5000; neighbours 1 B at 1.42 Å, 3 Ni at 2.04–2.07 Å
O ×4 at 0.7093 0.9302 0.5000; neighbours 1 U at 1.92 Å, 2 Ni at 2.10 Å
O ×8 at 0.7086 0.5513 0.2953; neighbours 1 B at 1.54 Å, 2 Ni at 2.05–2.07 Å, 1 U at 2.22 Å
Volume 263.0 Å³ per formula unit, formation energy -5662 kJ/mol

FeN2S3Cl4
Space group P2_1/c (No. 14), 80 atoms in the conventional cell
Cell: a = 11.858 Å, b = 11.582 Å, c = 13.726 Å, β = 101.17 °
Fe ×4 at 0.0375 0.6409 0.2344; neighbours 4 Cl at 2.18–2.24 Å
Fe ×4 at 0.5603 0.1969 0.2711; neighbours 4 Cl at 2.18–2.23 Å
S ×4 at 0.7388 0.4659 0.4250; neighbours 2 N at 1.56 Å
S ×4 at 0.7722 0.0239 0.5467; neighbours 2 N at 1.57 Å
S ×4 at 0.8769 0.8608 0.0198; neighbours 1 N at 1.62 Å, 1 S at 2.16 Å
S ×4 at 0.7166 0.8775 0.0704; neighbours 1 N at 1.62 Å, 1 S at 2.16 Å
S ×4 at 0.6373 0.8420 0.4651; neighbours 1 N at 1.61 Å, 1 S at 2.16 Å
S ×4 at 0.2006 0.1492 0.5838; neighbours 1 N at 1.61 Å, 1 S at 2.16 Å
N ×4 at 0.6566 0.9547 0.5352; neighbours 2 S at 1.57–1.61 Å
N ×4 at 0.1457 0.0357 0.0608; neighbours 2 S at 1.57–1.62 Å
N ×4 at 0.3332 0.0152 0.0003; neighbours 2 S at 1.56–1.62 Å
N ×4 at 0.1522 0.4631 0.0203; neighbours 2 S at 1.57–1.61 Å
Cl ×4 at 0.1462 0.1951 0.3098; neighbours 1 Fe at 2.24 Å
Cl ×4 at 0.0274 0.0470 0.7215; neighbours 1 Fe at 2.18 Å
Cl ×4 at 0.1276 0.7790 0.6279; neighbours 1 Fe at 2.18 Å
Cl ×4 at 0.6267 0.6804 0.2946; neighbours 1 Fe at 2.23 Å
Cl ×4 at 0.3722 0.8392 0.3043; neighbours 1 Fe at 2.18 Å
Cl ×4 at 0.5737 0.2390 0.4293; neighbours 1 Fe at 2.20 Å
Cl ×4 at 0.3622 0.5295 0.2479; neighbours 1 Fe at 2.18 Å
Cl ×4 at 0.1041 0.8116 0.8888; neighbours 1 Fe at 2.18 Å
Volume 231.2 Å³ per formula unit, formation energy -214 kJ/mol

---

Relaxed crystal structures (±0.05 eV/atom)

### TlNdSe2
Space group R-3m (No. 166), 12 atoms in the conventional cell
Cell: a = 4.253 Å, c = 22.831 Å
*/

== To do ==
Keep only the lines before this with "structures".

== Result ==
Relaxed crystal structures (calculated, ±5 kJ/mol per atom)
Relaxed crystal structures (±0.05 eV/atom)